85 Calyer Street looks like many other frame houses in Greenpoint, but it was the home of the greatest mechanical genius to ever live in Greenpoint, Thomas Fitch Rowland, and one of the most important short conversations in American history took place in the parlor there. First, though, lets get a little background on the owner of the house, Thomas Fitch Rowland.
<<<
## Conformers of O=[N+]([O-])c1cc(O)on1, calculated (gas phase, atoms numbered as in the SMILES, hydrogens last, ±0.1 kcal/mol)

conformer	shape	ΔE (kcal/mol)
1	O1-N2-C4-C5 -180°; C5-C6-O7-H11 -180°	0.00
2	O1-N2-C4-C5 -2°; C5-C6-O7-H11 0°	1.26
>>>
Back to the article.
Rowland was born in Connecticut in 1831 and became a railroad engineer, quickly becoming one of the leading experts in the design and construction of steam engines. However, he decided to leave railroad engineering, switching to the construction of steam engines for sailing ships and also developing an expertise in metallurgy. He was soon invited to come to Greenpoint to build ships because of his twin areas of expertise. By 1859 he founded his own company, the legendary Continental Iron Works on Quay Street. Two years later, he would help make history when visionary Swedish naval engineer John Ericsson approached him about building a revolutionary ship in Greenpoint, the ironclad Monitor, which would revolutionize warfare making wooden ships obsolete.

In October of 1862 Ericsson visited Rowland at 85 Calyer and showed him a model of the futuristic battleship the Swede intended to build saying, “You want money; I want fame. You can do the mechanical work on this vessel in your shipyard, but it is my conception.” Ericsson explained that the ship had to be completed in an incredibly short time frame—a hundred days. On October 25, an agreement between Ericsson and Rowland was signed. Work started on the same day the contract was signed, October 25, 1861.

Ericsson made daily visits to the house on Calyer Street over the hundred and one days it took to build the revolutionary ship. Both men worked furiously, sleeping little, but meeting the short deadline. Many believed that the heavy iron ship would sink when it was launched into the East River on January 30, 1862, but it floated and joined the Union Blockade of Hampton Roads, Virginia just in the nick of time. On the day before the Monitor arrived, a Confederate ship, the Virginia, had sunk many Union wooden ships, threatening to break the Northern blockade and end the war. The Monitor made history the next day on March 9, 1862 when it fought the rebel ironclad ship to a standstill. The era of wooden warships had ended.
The Monitor was not the only ship built by Rowland who built several other Monitor type ships here in Greenpoint. The Continental Iron Works employed fifteen hundred men during the war, making Rowland a very rich man in the process and helping the North to win the Civil War. Rowland’s plant also produced the seven and a half foot thick cast iron piping that made the Croton Reservoir possible. However, Rowland made history in another way that even the biggest Greenpoint history buffs probably do not know.
On May 4, 1869, Rowland received a patent for his “submarine drilling apparatus.” Rowland’s patent (No. 89,794) for a fixed, working platform for drilling offshore to a depth of almost 50 feet pioneered modern offshore drilling technology. The offshore drilling rigs that produce much of the world’s oil were first envisioned by the amazing mechanical genius from Calyer Street. Rowland died in 1907. His work on the Monitor and his pioneering design of the offshore oil rig changed history.
Thomas Fitch Rowland was also a patron of the Church of the Ascension—read more here.